by Keyword: Aptamer
Woythe, L, Porciani, D, Harzing, T, van Veen, S, Burke, DH, Albertazzi, L, (2023). Valency and affinity control of aptamer-conjugated nanoparticles for selective cancer cell targeting Journal Of Controlled Release 355, 228-237
Nanoparticles (NPs) are commonly functionalized using targeting ligands to drive their selective uptake in cells of interest. Typical target cell types are cancer cells, which often overexpress distinct surface receptors that can be exploited for NP therapeutics. However, these targeted receptors are also moderately expressed in healthy cells, leading to unwanted off-tumor toxicities. Multivalent interactions between NP ligands and cell receptors have been investigated to increase the targeting selectivity towards cancer cells due to their non-linear response to receptor density. However, to exploit the multivalent effect, multiple variables have to be considered such as NP valency, ligand affinity, and cell receptor density. Here, we synthesize a panel of aptamer-functionalized silica-supported lipid bilayers (SSLB) to study the effect of valency, aptamer affinity, and epidermal growth factor receptor (EGFR) density on targeting specificity and selectivity. We show that there is an evident interplay among those parameters that can be tuned to increase SSLB selectivity towards high-density EGFR cells and reduce accumulation at non-tumor tissues. Specifically, the combination of high-affinity aptamers and low valency SSLBs leads to increased high-EGFR cell selectivity. These insights provide a better understanding of the multivalent interactions of NPs with cells and bring the nanomedicine field a step closer to the rational design of cancer nanotherapeutics.Copyright © 2023. Published by Elsevier B.V.
JTD Keywords: aptamer avidity and affinity, delivery, microscopy, multivalency, multivalent, nanoparticle targeting, silica -supported lipid bilayers, Aptamer avidity and affinity, Multivalency, Nanoparticle targeting, Silica-supported lipid bilayers, Supported lipid-bilayers, Tumor targeting
Roca, C, Avalos-Padilla, Y, Prieto-Simon, B, Iglesias, V, Ramirez, M, Imperial, S, Fernandez-Busquets, X, (2022). Selection of an Aptamer against the Enzyme 1-deoxy-D-xylulose-5-phosphate Reductoisomerase from Plasmodium falciparum Pharmaceutics 14, 2515
The methyl erythritol phosphate (MEP) pathway of isoprenoid biosynthesis is essential for malaria parasites and also for several human pathogenic bacteria, thus representing an interesting target for future antimalarials and antibiotics and for diagnostic strategies. We have developed a DNA aptamer (D10) against Plasmodium falciparum 1-deoxy-D-xylulose-5-phosphate reductoisomerase (DXR), the second enzyme of this metabolic route. D10 binds in vitro to recombinant DXR from P. falciparum and Escherichia coli, showing at 10 mu M a ca. 50% inhibition of the bacterial enzyme. In silico docking analysis indicates that D10 associates with DXR in solvent-exposed regions outside the active center pocket. According to fluorescence confocal microscopy data, this aptamer specifically targets in P. falciparum in vitro cultures the apicoplast organelle where the MEP pathway is localized and is, therefore, a highly specific marker of red blood cells parasitized by Plasmodium vs. naive erythrocytes. D10 is also selective for the detection of MEP+ bacteria (e.g., E. coli and Pseudomonas aeruginosa) vs. those lacking DXR (e.g., Enterococcus faecalis). Based on these results, we discuss the potential of DNA aptamers in the development of ligands that can outcompete the performance of the well-established antibody technology for future therapeutic and diagnostic approaches.
JTD Keywords: 1-deoxy-d-xylulose-5-phosphate reductoisomerase, dna aptamers, plasmodium, 1-deoxy-d-xylulose-5-phosphate reductoisomerase, Apicoplast, Dna aptamers, Drug targets, Evolution, Inhibitors, Isoprenoid biosynthesis, Malaria, Methyl erythritol phosphate pathway, Pathway, Plasmodium, Protein-protein, Web server
Delcanale, P., Porciani, D., Pujals, S., Jurkevich, A., Chetrusca, A., Tawiah, K. D., Burke, D. H., Albertazzi, L., (2020). Aptamers with tunable affinity enable single-molecule tracking and localization of membrane receptors on living cancer cells Angewandte Chemie - International Edition 59, (42), 18546-18555
Tumor cell-surface markers are usually overexpressed or mutated protein receptors for which spatiotemporal regulation differs between and within cancers. Single-molecule fluorescence imaging can profile individual markers in different cellular contexts with molecular precision. However, standard single-molecule imaging methods based on overexpressed genetically encoded tags or cumbersome probes can significantly alter the native state of receptors. We introduce a live-cell points accumulation for imaging in nanoscale topography (PAINT) method that exploits aptamers as minimally invasive affinity probes. Localization and tracking of individual receptors are based on stochastic and transient binding between aptamers and their targets. We demonstrated single-molecule imaging of a model tumor marker (EGFR) on a panel of living cancer cells. Affinity to EGFR was finely tuned by rational engineering of aptamer sequences to define receptor motion and/or native receptor density.
JTD Keywords: Aptamers, Cell-surface receptors, Live-cell imaging, PAINT, Single-molecule tracking
Yang, Cheng, Lates, Vasilica, Prieto-Simón, Beatriz, Marty, Jean-Louis, Yang, Xiurong, (2012). Aptamer-DNAzyme hairpins for biosensing of Ochratoxin A Biosensors and Bioelectronics 32, (1), 208-212
We report an aptasensor for biosensing of Ochratoxin A (OTA) using aptamer-DNAzyme hairpin as biorecognition element. The structure of this engineered nucleic acid includes the horseradish peroxidase (HRP)-mimicking DNAzyme and the OTA specific aptamer sequences. A blocking tail captures a part of these sequences in the stem region of the hairpin. In the presence of OTA, the hairpin is opened due to the formation of the aptamer–analyte complex. As a result, self-assembly of the active HRP-mimicking DNAzyme occurs. The activity of this DNAzyme is linearly correlated with OTA concentration up to 10 nM, showing a limit of detection of 2.5 nM.
/*
**Geometry and vibrations (computed, isolated molecules, Å, at the energy minimum)**

FC(F)(F)O[C@H](Cl)Cc1ccc(C(F)(F)F)cc1, C10H7ClF6O

25
FC(F)(F)O[C@H](Cl)Cc1ccc(C(F)(F)F)cc1 C10H7ClF6O
F 0.4229 0.3369 4.3108
C 0.4756 -0.4068 3.2093
F 0.8237 -1.6341 3.5356
F 1.4279 0.1147 2.4325
O -0.7122 -0.4740 2.5697
C -1.2772 0.7591 2.1733
Cl -2.4621 1.3007 3.3907
C -1.9635 0.5454 0.8384
C -0.9621 0.2328 -0.2398
C -0.3459 1.2662 -0.9441
C 0.6161 0.9939 -1.9071
C 0.9681 -0.3249 -2.1703
C 1.9762 -0.6233 -3.2399
F 1.3995 -0.7277 -4.4464
F 2.8998 0.3389 -3.3355
F 2.6179 -1.7739 -3.0159
C 0.3593 -1.3665 -1.4799
C -0.6004 -1.0840 -0.5171
H -0.5115 1.5288 2.1203
H -2.6804 -0.2660 0.9596
H -2.5172 1.4519 0.5998
H -0.6215 2.2931 -0.7412
H 1.0927 1.7991 -2.4467
H 0.6401 -2.3886 -1.6868
H -1.0656 -1.8919 0.0306

Frequencies (harmonic, cm-1): 4, 21, 28, 36, 54, 73, 122, 163, 174, 212, 232, 302, 326, 351, 392, 407, 421, 441, 447, 487, 524, 585, 604, 608, 630, 637, 646, 692, 748, 760, 810, 839, 848, 857, 884, 959, 978, 993, 1039, 1046, 1092, 1125, 1132, 1180, 1200, 1207, 1211, 1216, 1233, 1264, 1283, 1316, 1338, 1352, 1359, 1360, 1419, 1451, 1483, 1561, 1631, 1670, 3071, 3115, 3132, 3176, 3191, 3211, 3214
Zero-point energy: 428.1 kJ/mol
Entropy at 298.15 K (vibrations below 60 cm^-1 counted as 60): 544.4 J/(mol K)
Rotational constants (GHz): 0.738, 0.172, 0.154

CC(=O)O/C=N\Cc1ccc(C#N)cc1, C11H10N2O2

25
CC(=O)O/C=N\Cc1ccc(C#N)cc1 C11H10N2O2
C 2.5927 -0.8814 4.2308
C 2.2646 0.4241 3.5819
O 2.5660 1.5133 3.9725
O 1.5429 0.2061 2.4285
C 1.1728 1.3167 1.6947
N 0.5036 1.2201 0.6364
C 0.1170 -0.1079 0.1911
C -0.6758 -0.0690 -1.0911
C -1.0915 1.1274 -1.6670
C -1.8393 1.1219 -2.8381
C -2.1766 -0.0876 -3.4432
C -2.9521 -0.0970 -4.6496
N -3.5799 -0.1078 -5.6231
C -1.7602 -1.2938 -2.8738
C -1.0155 -1.2754 -1.7065
H 3.1238 -0.6988 5.1574
H 3.2059 -1.4754 3.5560
H 1.6762 -1.4359 4.4199
H 1.5033 2.2612 2.1009
H -0.4798 -0.6000 0.9644
H 1.0041 -0.7305 0.0483
H -0.8227 2.0585 -1.1926
H -2.1638 2.0504 -3.2847
H -2.0222 -2.2285 -3.3472
H -0.6935 -2.2106 -1.2661

Frequencies (harmonic, cm-1): 11, 18, 45, 58, 93, 99, 128, 131, 183, 222, 235, 366, 408, 410, 426, 486, 491, 551, 553, 591, 610, 652, 660, 716, 748, 830, 846, 862, 932, 969, 972, 994, 996, 1011, 1029, 1041, 1072, 1097, 1128, 1194, 1217, 1228, 1233, 1266, 1313, 1331, 1374, 1389, 1412, 1443, 1464, 1478, 1486, 1548, 1613, 1662, 1742, 1836, 2279, 3018, 3055, 3067, 3143, 3174, 3187, 3203, 3209, 3224, 3227
Zero-point energy: 500.5 kJ/mol
Entropy at 298.15 K (vibrations below 60 cm^-1 counted as 60): 508.6 J/(mol K)
Rotational constants (GHz): 2.920, 0.184, 0.173


## Calculated reaction enthalpies from bond strengths (gas phase, 298.15 K, bond dissociation enthalpies in kcal/mol, machine-learned potential, ±0.5 kcal/mol)

CC(NC(=O)c1ccccc1)c1ccccc1 + methane, C -> acetophenone, CC(=O)c1ccccc1 + CC(N)c1ccccc1; broken C-N in CC(NC(=O)c1ccccc1)c1ccccc1 96.4, C-H in methane, C 104.7; formed C-C in acetophenone, CC(=O)c1ccccc1 84.9, N-H in CC(N)c1ccccc1 101.0; ΔH 201.1 - 185.9 = 15.2 kcal/mol

C#CCC=CC(C)C + hydrogen fluoride, F -> fluoromethane, CF + C#CCC=CCC; broken C-C in C#CCC=CC(C)C 74.8, F-H in hydrogen fluoride, F 136.3; formed C-F in fluoromethane, CF 110.3, C-H in C#CCC=CCC 85.2; ΔH 211.1 - 195.5 = 15.6 kcal/mol
*/
The piece goes on here.
JTD Keywords: Ochratoxin A, Aptamer, G-quadruplex, DNAzyme, Hairpin
Urban, P., Valle-Delgado, J. J., Moles, E., Marques, J., Diez, C., Fernàndez-Busquets, X., (2012). Nanotools for the delivery of antimicrobial peptides
Current Drug Targets , 13, (9), 1158-1172
Antimicrobial peptide drugs are increasingly attractive therapeutic agents as their roles in physiopathological processes are being unraveled and because the development of recombinant DNA technology has made them economically affordable in large amounts and high purity. However, due to lack of specificity regarding the target cells, difficulty in attaining them, or reduced half-lives, most current administration methods require high doses. On the other hand, reduced specificity of toxic drugs demands low concentrations to minimize undesirable side-effects, thus incurring the risk of having sublethal amounts which favour the appearance of resistant microbial strains. In this scenario, targeted delivery can fulfill the objective of achieving the intake of total quantities sufficiently low to be innocuous for the patient but that locally are high enough to be lethal for the infectious agent. One of the major advances in recent years has been the size reduction of drug carriers that have dimensions in the nanometer scale and thus are much smaller than -and capable of being internalized by- many types of cells. Among the different types of potential antimicrobial peptide-encapsulating structures reviewed here are liposomes, dendritic polymers, solid core nanoparticles, carbon nanotubes, and DNA cages. These nanoparticulate systems can be functionalized with a plethora of biomolecules providing specificity of binding to particular cell types or locations; as examples of these targeting elements we will present antibodies, DNA aptamers, cell-penetrating peptides, and carbohydrates. Multifunctional Trojan horse-like nanovessels can be engineered by choosing the adequate peptide content, encapsulating structure, and targeting moiety for each particular application.
JTD Keywords: Antibodies, Aptamers, Dendrimers, Liposomes, Nanomedicine, Nanoparticles, Nanovectors, Targeting
Barthelmebs, L., Jonca, J., Hayat, A., Prieto-Simon, B., Marty, J. L., (2011). Enzyme-Linked Aptamer Assays (ELAAs), based on a competition format for a rapid and sensitive detection of Ochratoxin A in wine
Food Control , 22, (5), 737-743
Ochratoxin A (OTA) is one of the most important mycotoxins because of its high toxicity to both humans and animals and its occurrence in a number of basic foods and agro-products. The need to develop high-performing methods for OTA analysis able to improve the traditional ones is evident. In this work, through in vitro SELEX (Systematic Evolution of Ligands by EXponential enrichment) two aptamers, designated H8 and H12 were produced that bind with nanomolar affinity with Ochratoxin A (OTA). Two strategies were investigated by using an indirect and a direct competitive Enzyme-Linked Aptamer Assay (ELAA) and were compared to the classical competitive Enzyme-Linked Immunosorbent Assay (ELISA) for the determination of OTA in spiked red wine samples. The limit of detection attained (1 ng/mL), the midpoint value obtained (5 ng/mL) and the analysis time needed (125 min) for the real sample analysis validate the direct competitive ELAA as useful screening tool for routine use in the control of OTA level in wine.
JTD Keywords: Competitive Enzyme-Linked Aptamer Assay (ELAA), DNA aptamer, Ochratoxin A, SELEX, Wine analysis
Mir, M., (2011). Aptamers: The new biorecognition element for proteomic biosensing
Biochemistry Research Updates (ed. Baginski, Simon J.), Nova Science Publishers, Inc (Hauppauge, USA) , -----
Aptamers are single stranded artificial nucleic acid ligands that can be generated against almost any kind of target, such as ions, metabolites aminoacids, drugs, toxins, proteins or whole cells. They are isolated from combinatorial libraries of synthetic nucleic acids by an iterative process of adsorption, recovery and amplification, know as SELEX (Systematic Evolution of Ligands by EXponential enrichment) process.
Aptamers, the nucleic acid equivalent to antibodies, are easy to synthesise, is not required the use of animals for its synthesis, for this reason it can be developed again toxins and small molecules that do not produce immune response in animals and can be tuned for affinity in closer to assay conditions permitting recognition out of the physiological state. So, aptamers posses numerous advantages that make them preferred candidates as biorecognition elements.
Next comes a table of results. The text continues afterwards.
<<<
Reaction energies, computed (isolated molecules, 298.15 K, machine-learned potential, ±2 kJ/mol)

| reaction | ΔH (kJ/mol) |
| --- | --- |
| C=CCCC(N)C=C + ClCl = C=CCCC(N)(Cl)C=C + Cl | -149.9 |
| C=CCCC(S)C=C + C = C=CC + C=CCCCS | 19.0 |
| C=CC(C#CC)N=C=O + O = CC#CC(N=C=O)C(C)O | -67.0 |
| C=CC(C)N=C=O + C = C=CCN=C=O + CC | 28.4 |
| C=CC(C=O)N=C=O + Cl = O=C=NC(C=O)CCCl | -69.3 |
| C=CC(CC#N)N=C=O + Cl = CC(Cl)C(CC#N)N=C=O | -74.5 |
>>>
In view of the advantages and simple structure of aptamers, they have been used in a wide range of applications such as therapeutics, diagnosis, chromatography, environmental detection, among other.
JTD Keywords: Aptamers, Biosensors, Protein recognition
Geometry and vibrations of C=COC/C=C\Cl, C5H7ClO, computed (isolated molecules, Å, at the energy minimum)

14
C=COC/C=C\Cl
C -0.030 -0.233 -0.134
C 0.177 -1.118 -1.317
O 0.897 0.832 -0.233
H 1.034 -0.911 -1.943
H 0.132 -0.784 0.799
C 0.849 1.741 0.769
H 0.133 2.544 2.542
H -1.052 0.157 -0.111
C 0.042 1.739 1.831
H -0.695 0.976 2.018
C -0.612 -2.135 -1.639
H -0.456 -2.774 -2.492
Cl -1.999 -2.552 -0.696
H 1.581 2.518 0.606

Vibrational wavenumbers, cm⁻¹: 11, 92, 105, 241, 248, 359, 422, 596, 616, 682, 716, 780, 836, 930, 970, 989, 1037, 1048, 1090, 1205, 1252, 1261, 1335, 1358, 1414, 1451, 1507, 1678, 1688, 3007, 3047, 3183, 3194, 3212, 3239, 3277
Zero-point energy: 288 kJ/mol
Entropy at 298.15 K (vibrations below 60 cm^-1 counted as 60): 371.0 J/(mol K)
Rotational constants (GHz): 5.423, 0.921, 0.792

-----

## Calculated reaction enthalpies from bond strengths (gas phase, 298.15 K, bond dissociation enthalpies in kJ/mol, ±3 kJ/mol)

CC(=O)OOC(=O)Cc1cccs1 + ClCl → Clc1cccs1 + CC(=O)OOC(=O)CCl: ΔH -53.3 kJ/mol
  broken: C-C in CC(=O)OOC(=O)Cc1cccs1 430.8, Cl-Cl in ClCl 242.0
  formed: C-Cl in Clc1cccs1 409.4, C-Cl in CC(=O)OOC(=O)CCl 316.7
(end of the data)
Prieto-Simón, B., Campà s, M., Marty, J. L., (2010). Electrochemical aptamer-based sensors
Bioanalytical Reviews , 1, (2), 141-157
The valuable properties of aptamers, such as specificity, sensitivity, stability, cost-effectiveness and design flexibility, have favoured their use as biorecognition elements in biosensor development. These synthetic affinity probes can be developed for almost any target molecule, covering a wide range of applications in fields such as clinical diagnosis and therapy, environmental monitoring and food control. The combination of aptamers with high-performance electrochemical transducers, with their inherent high sensitivities, fast response times and simple equipment, has already provided several electrochemical aptamer-based sensors. Moreover, the small size and versatility of aptamers allow efficient immobilisations in high-density monolayers, an important feature towards miniaturisation and integration of compact electrochemical devices. This review describes the state-of-the-art of electrochemical aptamer-based sensors, entering into the details of the different strategies and types of electrochemical transduction and also considering their advantages when applied to the analysis of complex matrices.
JTD Keywords: Aptabeacon, Aptamer, Biosensor, Electrochemical detection, Redox label